# Input
~~~
Enthalpies of isomers (calculated, isolated molecules, 298.15 K):

**C9H8N4O3 (±3 kJ/mol)**

| isomer | enthalpy above the lowest of these (kJ/mol) |
| --- | --- |
| O=C(O)c1cnccc1OCn1cnnc1 | 24 |
| COC(=O)ONc1ccc2ncncc2n1 | 68 |
| O=C(Nc1ccc(O)nc1)Nc1ccon1 | 0 |
| O=[N+]([O-])[C@H](Nc1ccccc1)c1nnco1 | 304 |
| O=C(Cc1onc2c1CCC2)c1nnno1 | 333 |
| CC(=O)Nc1nnncc1Oc1ccco1 | 200 |
| COC(=O)c1ccnc(Oc2nnc[nH]2)c1 | 11 |
| CCOc1ncc2c([N+](=O)[O-])nccc2n1 | 222 |
| CC(=O)c1c(NO)ncc2nnc(O)cc12 | 169 |
| c1onnc1Oc1cnc2c(n1)OCCC2 | 186 |
| C[C@](C(=O)O)(c1cccnc1)c1nnno1 | 118 |
| N#CCNC(=O)Nc1ccc([N+](=O)[O-])cc1 | 175 |

**C13H27N3Si (±1.1 kJ/mol)**

| isomer | enthalpy above the lowest of these (kJ/mol) |
| --- | --- |
| C[Si](C)(C)[C@H]1C[C@H]2NNC[C@@H]2N[C@H]2CCC[C@@H]12 | 21 |
| C[Si](C)(C)[C@H]1C[C@H]2NNC[C@H]2N[C@@H]2CCC[C@@H]21 | 18 |
| C[Si](C)(C)[C@H]1C[C@H]2NNC[C@H]2N[C@@H]2CCC[C@H]21 | 14 |
| C[Si](C)(C)[C@H]1C[C@H]2NNC[C@H]2N[C@H]2CCC[C@H]12 | 0 |

**C7H10O3S (±0.9 kJ/mol)**

| isomer | enthalpy above the lowest of these (kJ/mol) |
| --- | --- |
| C#C[C@H](O)CC(=O)C[S@@](C)=O | 1 |
| C#C[C@H](O)CC(=O)C[S@](C)=O | 0 |

**C4H8BNO3 (±0.8 kJ/mol)**

| isomer | enthalpy above the lowest of these (kJ/mol) |
| --- | --- |
| NC(=O)/C=C/CB(O)O | 17 |
| NC(=O)/C=C\CB(O)O | 0 |

**C6H8O3S2 (±0.9 kJ/mol)**

| isomer | enthalpy above the lowest of these (kJ/mol) |
| --- | --- |
| C=C/C=C(\C(=O)S)S(C)(=O)=O | 0 |
| C=C/C=C(/C(=O)S)S(C)(=O)=O | 4 |

**C8H13NO2 (±0.9 kJ/mol)**

| isomer | enthalpy above the lowest of these (kJ/mol) |
| --- | --- |
| C#CC/N=C(/CCCO)OC | 17 |
| C#CC/N=C(\CCCO)OC | 0 |
~~~

# To do
Which lines above have "isolated" in them? List them unchanged.

# Result
Enthalpies of isomers (calculated, isolated molecules, 298.15 K):

well this is the 3rd set of pictures I seen about a macro chip! Sorry to say but I'm thinking about just doing the same myself or making a video where I do destroy the macro controller because of the same problem which is ****ed up tac switches!!! I mean $265 plus $20 for 3 day shipping isnt cheap for a controller its basically $300 that just went down the drain! I could always just ship it back for repairs but it doesn't seem right receiving a $300 dollar broken controller that you must pay to ship back and may perhaps show more problems in the future!!! So if I dont receive a return label for my 2 week old controller which I reported the 2nd day broken I will just most likely go ahead and post a video of me ****ing on it and destroying it! I`ll let you guys know Im also open for ideas for a video so lets see what happens??? Now I know some admins may be mad at this post but its only the truth and I hope viking takes pride and responsibility for their losses as a responsible company!
And the longer you wait, the closer you get to the end of your 90 day warranty. All you have to do is ship it to our shop. Repairs are free.
The USPS charges $6 for a shipping label. If you can afford a $265 controller plus $20 for three-day shipping (guess what - you didn't pay $265, you paid $249, so stop lying), surely you can afford a $6 USPS priority shipping label? In the amount of time you wasted whining in this thread, you could've made a trip down to the post office. You first posted about this problem way back on 12/22/2010 in the forums. That means you've had your mod for almost three weeks. Stop *****ing, go get $6 from your wallet, and mail the controller back.
Do you know why we don't offer to pay for shipping on repair/returns? Several reasons:
1.) Major retailers make YOU pay shipping for RMA's and repairs, regardless of who's fault it is. Walmart/Costco/Bestbuy/Amazon/the list goes on my friend... nobody pays for your shipping but you. It's the price you pay for purchasing on-line. Don't like to pay shipping? Then go buy a macro controller from a retail store. Oh that's right, they aren't available in stores.
2.) Most of the time we receive a repair/return, it turns out the warranty sticker is gone, the customer lied, and the mod is trashed.
If it turns out you are an honest customer, we'd be more than happy to throw back at you a free PnC rechargeable pack which is worth twice the shipping you'll be paying with the USPS. Now please do us all and yourself a favor. Mail the ****ing controller back already! No, we are not going to replace your controller entirely for free at day 89. No, your warranty does not magically re-extend if you wait until 89 days to send it in. Your warranty is a fixed 90 days from the date of purchase, period. So you'd better get it sent back in fast, as your warranty is ticking my friend.
We don't make you fill out any forms, we don't make you put cash in the box. We just need you to ship it back, because I'm not buying airline tickets to fly to your house and do the repairs in your garage. The only way it's going to get fixed is if the controller is mailed back to our shop.